=====
Computed enthalpies of isomers (isolated molecules, 298.15 K)

**C6H10ClN3O2S (±0.01 eV)**

isomer,enthalpy above the lowest of these (eV)
CC(=O)N[C@H]1CN(C(N)=O)[C@H](Cl)S1,0.055
CC(=O)N[C@H]1CN(C(N)=O)[C@@H](Cl)S1,0.000

**C4H6N10O4S (±0.04 eV)**

isomer,enthalpy above the lowest of these (eV)
O=C(Nc1nn[nH]n1)NS(=O)(=O)[C@H](O)c1nn[nH]n1,0.000
NNc1nnc(S(=O)(=O)N(C(N)=O)c2nn[nH]n2)o1,0.947

**C15H27N3O6 (±0.015 eV)**

isomer,enthalpy above the lowest of these (eV)
COC1(CN(C(=O)O)[C@H]2CCCCN[C@H]([N+](=O)[O-])C2)CCOCC1,0.049
COC1(CN(C(=O)O)[C@H]2CCCCN[C@@H]([N+](=O)[O-])C2)CCOCC1,0.000

**C11H13N3O2S (±0.012 eV)**

isomer,enthalpy above the lowest of these (eV)
O=C(C[C@H]1CSCN1/C=N/O)c1cccnc1,0.000
O=C(C[C@H]1CSCN1/C=N\O)c1cccnc1,0.054

-----

## Bond dissociation enthalpies of C=CC(OC(=O)CF)C1CC1 (computed, gas phase, 298.15 K, machine-learned potential, ±2 kJ/mol)

bond: radicals formed, bond dissociation enthalpy (kJ/mol)
- C-C: vinyl radical ([CH]=C) + O=C(CF)O[CH]C1CC1, 409
- C-O: C=C[CH]C1CC1 + [O]C(=O)CF, 319
- C-O: C=CC([O])C1CC1 + O=[C]CF, 420
- C-C: C=CC(O[C]=O)C1CC1 + [CH2]F, 377
- C-F: [CH2]C(=O)OC(C=C)C1CC1 + fluorine atom ([F]), 437
- C-C: C=C[CH]OC(=O)CF + [CH]1CC1, 353
- C-H: [CH]=CC(OC(=O)CF)C1CC1 + hydrogen atom ([H]), 468
- C-H: C=[C]C(OC(=O)CF)C1CC1 + hydrogen atom ([H]), 459
- C-H: C=C[C](OC(=O)CF)C1CC1 + hydrogen atom ([H]), 358
- C-H: C=CC(OC(=O)[CH]F)C1CC1 + hydrogen atom ([H]), 391
- C-H: C=CC(OC(=O)CF)[C]1CC1 + hydrogen atom ([H]), 451
- C-H: C=CC(OC(=O)CF)C1[CH]C1 + hydrogen atom ([H]), 457
=====

Count the lines before this that hold "NNc1nnc".

1

2024 Watch: John Bolton says if he runs for president, ‘it'll be to win it’

EXCLUSIVE – Former national security adviser John Bolton says that if he decides to run for the 2024 Republican presidential nomination, "I would get in to win it, not simply to make a point."

Bolton’s comments, in an exclusive interview Friday with Fox News Digital, come four days after he said on social media that he’s "prepared" to get into the White House race if other potential Republican contenders don’t "repudiate" former President Donald Trump’s controversial comments from last week suggesting the "termination" of parts of the Constitution in order to "throw the Presidential Election Results of 2020 OUT."

"What started the process really on very accelerated basis was Trump's statement about terminating the Constitution to put him in the presidency or hold a new election and the relative lack of comment by many of the by the potential Republican [presidential candidates]," Bolton said, as he took aim at his former boss as well as some potential future rivals.

In the two years since his loss to President Biden, Trump has repeatedly made unproven claims that his defeat was due to massive voter fraud, which he alleges resulted in a "stolen" election. Trump's latest controversial comments came after Elon Musk released the "Twitter Files," which gave a glimpse of the social media company’s internal communications about the censorship of a New York Post story regarding Hunter Biden's personal laptop in October 2020, just ahead of the presidential election. Trump last month announced a 2024 bid to try to win back the White House.


"I view it really as roughly equivalent to saying he [Trump] wants to overthrow the government," Bolton argued. "That's what happens when you terminate the Constitution and for him to say that, as somebody who took an oath when he became president to preserve, protect and defend the Constitution is advance warning that even if he took that oath again, he wouldn't mean it."

Responding to Bolton, Taylor Budowich, who heads up MAGA Inc., the top Trump-aligned super PAC, told Fox News that "Never Trump RINO John Bolton doesn’t have the guts to challenge Donald Trump, who—despite Bolton’s best efforts—led America into one of the most peaceful and safe periods in our nation’s history."


While some GOP leaders, including former vice president and potential 2024 contender Mike Pence, have criticized Trump over the latest comments, Bolton emphasized, "If we're ever going to move beyond Trump, we need to do it in a definitive way. And I think part of leadership is being willing to go out front to make the point so that others know that you're prepared to make hard decisions. So as I say, I was disappointed that the field didn't really do that."

Pointing to some of the other possible 2024 GOP contenders — who also were top officials in the Trump administration — Bolton argued that he’s "not sure they've been critical of Trump in a significant way. There's a lot of nuance in much of what they say, and I know what they're trying to do. They're trying to walk what they see is a tightrope between Trump supporters and Trump opponents. . . . You've got to be more definitive than that."

Asked about the reaction he’s received, Bolton shared that he’s had "a lot of conversations and emails and things like that with people that say, 'Let me know if you get it. I want to help,' and so that's all very encouraging."

Bolton — who tested the waters in the 2016 cycle with trips to Iowa and New Hampshire, historically the first two states to vote in the GOP’s presidential nominating calendar — said he’s "done the homework before" and realizes "how heavy a lift campaigning is." He added, "I can take the holidays to mull it over some more."


"I do know how, how complex a task this is," he added. "So I'm going to take the time I need to take, and that's why I’m having a lot of conversations."

Bolton said that if he does launch a campaign, the timetable would be the first quarter of next year. He added that "if others begin to declare, there's no advantage for most of the rest of the field to hold back."

And Bolton said that "one of the things I’m assessing" is whether he’d have the fundraising support to launch a credible presidential campaign.

"My view is, if I get in, it'll be to win it. And it certainly requires having some prospect of getting enough money to be a credible candidate. I think that's absolutely foundational. So that's one of the key things that I'm looking at right now."

Trump's candidacy kick-off event last month at his Mar-a-Lago club in Palm Beach, Florida, was widely criticized, not only by Democrats but also by some fellow Republicans. Some in Trump's political orbit told Fox News that the early announcement was intended in part to clear the field of potential rivals and help the former president avoid the growing net of legal entanglements, but it appears to have failed on both accounts.

Trump also appears to be the victim of self-inflicted wounds, from his heavily criticized dinner last month at Mar-a-Lago with the antisemitic rapper Ye — formerly known as Kanye West — and white nationalist and Holocaust denier Nick Fuentes, to the widely panned social media post about the Constitution.

The defeat on Tuesday of Trump-endorsed Herschel Walker by Democratic Sen. Raphael Warnock in Georgia's crucial Senate runoff election was the latest setback of a Republican nominee handpicked and supported by the former president in the midterm elections. Walker's loss followed high-profiles losses by Pennsylvania’s Mehmet Oz, Arizona’s Kari Lake and Blake Masters, Wisconsin’s Tim Michels, Nevada’s Adam Laxalt and Michigan's Tudor Dixon.

Bolton charged that Trump’s "conduct in the month has been incoherent, but that's been my experience with Trump most of the time I was in the administration."

Sinema's exit from Democrats could complicate efforts to organize Senate

Arizona Sen. Kyrsten Sinema's exit from the Democratic Party means one less Democrat in the Senate, which could complicate Majority Leader Chuck Schumer's efforts to organize the Senate ahead of the next Congress.

The most important question is whether Sinema, who was first elected in 2018, will choose to caucus with Democrats. The Arizona lawmaker has hinted she will coalesce with Democrats within the Senate, but has not said so specifically.

"I don’t anticipate that anything will change about the Senate structure," Sinema told Politico. "I intend to show up to work, do the same work that I always do. I just intend to show up to work as an independent."

Caucusing with Democrats would be a big relief to that party, as it will give Schumer a 51 seat majority when the new Congress takes office in January. That would give Democrats outright control of the Senate without having to rely on the tie-breaking vote of Vice President Kamala Harris.


It would also likely give Democrats more representation on Senate committees. After the 2020 election resulted in an evenly split Senate, Schumer and Republican Leader Mitch McConnell were forced to negotiate a power-sharing agreement.

While Democrats officially held the majority because of Harris' tie-breaking vote, Republicans were able to demand concessions since a resolution denoting how the Senate will be run needs at least 60-votes to avert a filibuster.


That reality gave Republicans and Democrats equal representation on Senate committees, with equal budgets and office space. The agreement also made it easier for either party to put legislation on the floor if a Senate committee deadlocked.

"Since the Senate is organized on a majority basis, Democrats would have more power over committees and legislation if the majority is 51 seats," said a senior Democratic aide. "If it's 50-50, the good news is that nothing changes, but that's also not an optimal place for a party officially in control."

Sinema's office did not return requests for comment on this story. The White House said that Sinema's decision to become an independent would likely have no impact on how the Senate is organized.

"We understand that her decision to register as an independent in Arizona does not change the new Democratic majority control of the Senate, and we have every reason to expect that we will continue to work successfully with her," said White House press secretary Karine Jean-Pierre.

However, even if Sinema caucuses with Democrats, her exit from the party is likely to have other implications when it comes to votes.

Since joining the Senate in 2019, Sinema has cut a moderate profile by working with Republicans on infrastructure and immigration. The Arizona lawmaker has also rebutted calls by members of her party to scrap 60-vote filibuster threshold needed for most legislation to pass.

The independent streak was displayed over the past two years in the fight over President Biden's $739 billion Inflation Reduction Act. Sinema opposed an initial version of the legislation because of concerns over raising taxes.

The opposition forced Democrats to abandon gutting the Trump-era tax cuts since the Inflation Reduction Act could only pass by a party-line process known as budget reconciliation.